To design all your concrete Shear Walls you need to be in the Concrete Shear Wall Design Mode. To switch to the concrete column mode:
- Select Mode – Concrete Shear Wall.
Before you can enter the concrete Shear Wall design mode the RAM Frame analysis should have been performed.
The mode drop-down on the toolbar will indicate you are in Shear Wall design mode.
Concrete Shear Wall Criteria
The criteria by which concrete shear walls are designed is dependent on the design code selected. For this example, select the ACI 318-08 (BS8110:1997) design code.
- Select Criteria – Code…
- Choose ACI 318-08 and click [OK]
Review the Design Code Parameters:
For the purposes of this tutorial, copy these settings:
Wall Design Groups
In the Concrete Shear Wall program, walls are grouped for design into “Wall Design Groups”. A Wall Design Group can consist of a single wall or multiple walls. To assign Wall Design groups, do the following:
- Select Assign - Wall Design Groups…
- Click [Add - Single]
- Click on the bottom L shaped walls in both stacks (4 walls total).
Right click the mouse to return to the Assign Wall Design Groups dialog.
Note that the Wall Design Group number is update to 2, indicating that the next assignment will default to Wall Design Group number 2. The “new” in parentheses denotes that no walls are currently assigned to Wall Design Group 2.
- Click [Single]
- Click the target cursor on the remaining walls that comprise the elevator shaft boundaries.
- Right click to return to the dialog.
- Click [Fence]
- Fence the remaining 2 walls of the model.
Now all of the walls in the model belong to a wall design group.
You can also assign a wall panel priority to any wall panel which will force the program to design that wall panel first. To assign a Wall Panel Priority:
- Select Assign-Wall Panel Priority
- For Priority Enter 1.
NOTE: This is an arbitrary number, but the higher number will get the higher priority. All walls have Priority zero unless otherwise assigned.
- Click [Single].
- Select the two walls in Wall Group 1 between grids B and C.
Wall Panels with an assigned priority.
Assign Section Cuts
There are two ways to assign section cuts to a wall design group: automatic generation or manual assignment.
We’ll start with automatically generating section cuts.
- Select Assign– Section Cuts – Add Automatic…
The Assign Autogenerated Section Cuts dialog will open with the following defaults. Note that the “Max Cut Spacing” of 0.0 results in the greatest possible spacing between cuts.
- Click [Single]
- Click the target cursor Wall Design Group 1. Notice how the section cuts are generated around the wall opening per the selected criteria.
- Right click to return to the dialog
- Click [Single]
- Click the target cursor on Wall Design Group 2.
Now we will manually add section cuts to Wall Design Group 3. To assign section cuts manually, you must be in elevation view. You can select elevation view before issuing the add command or, if you issue the command first, you will be prompted to do so.
- Select the Elevation View toolbar button
- Click the target cursor on the wall in Wall Design Group 3.
- Select Assign – Section Cuts – Add Manual…
Before the dialog opens, you must draw a line through your wall using the mini-target cursor at the approximate location of where you want your section cut.
When you release the mouse, the Add Section Cut dialog will open.
- Adjust the value in the Offset Distance edit box to 100.00 inches (2550 mm).
- Click [OK].
- Add another to the upper wall at 10 inches.
If there were multiple walls in this wall design group, checking the “Include All Wall in Wall Design Group” would result in the section cut being assigned to all walls, even if they are out of plane of the originally selected wall.
- Click the 3D View toolbar button to return to 3D View.
Create and Assign Bar Pattern Templates
During the design process, reinforcement is selected for the walls based on the Bar Pattern Template assigned to the Wall Design Group. This is similar to the bar groups in the concrete column program.
You can access the “Edit Bar Pattern Template” dialog to create bar pattern templates either from the menu or from the Assign Bar Pattern Template dialog. For this example, we will access it through the assign dialog.
- Select Assign - Bar Pattern Templates…
- Click [Edit Templates] at the bottom of the dialog.
- Check the Automatically Generate box beside the label
- For the SI Model use the defaults.
- Enter 2 for the Number of Curtains
- For Horizontal Bars select:
- Minimum Bar Size = #5
- Maximum Bar Size = #14
- Maximum Spacing = 12 in
- Minimum Spacing = 4 in
- Spacing increment = 4 in
- For Vertical Bars select:
- Minimum Bar Size = #6
- Maximum Bar Size = #18
- Maximum Spacing = 12 in
- Minimum Spacing = 4 in
- Spacing increment = 4 in
- Click [Add].
- Click [OK] to return to the Assign Bar Pattern dialog.
- Select the newly created bar pattern template in the list box.
Notice that the information about that template is shown on the right.
- Click [All] to assign this bar pattern template to all of the wall design groups in the model.
Manual Reinforcement and Special Boundary Elements
In accordance with the design requirements of many design codes, Special boundaries can be assigned to a wall or walls through the manual reinforcing command.
- Select Assign-Manual Reinforcement.
- Use the target cursor to select left most wall of Wall Group 1.
- When the Manual reinforcement dialog comes up add 3 new reinforcing zones.
- Use your cursor in the graphics portion of the dialog to move the boundaries as displayed. Change the 2nd zone boundary to No, but Check.
- Click [OK].
- Repeat for the adjoining wall but move the boundaries to the wall edges.
Generate Load Combinations for Design
The design of concrete shear wall is based on combinations of loads rather than individual loads. Use the load combination generator to create the code specified load combinations.
- Select Combinations - Generated….
- Select IBC2006 (BS 8110 1997) in the Code for Combinations dropdown.
- Enter 1.113 for Sds
- Use reduced factor for snow.
- Click [Generate]
- Click [OK]
Load combinations can be turned on and off for consideration in the design. The more load combinations that are turned “on”, the longer a design will take.
Design Wall Design Group 1
When the View/Update dialog opens, use the target cursor to select a section cut for which results will be displayed. The selected section cut will be highlighted in orange. At the top of the wall is a group of buttons that allow you to zoom and alter the keyboard and mouse functions. Familiarize yourself with these buttons. In the bottom portion of the screen you will notice the manual reinforcement you entered earlier displayed graphically.
Review Axial-Flexural Design Results:
- Select Axial/Flexural from the back row of tabs. This is the default and most likely already selected.
- Select Results from the front row of tabs.
The axial-flexural design results for the selected Section Cut are displayed in tabular form in the screen to the right. Each row in the spreadsheet corresponds to a load combination. Above the spreadsheet is a summary of the design, including information on the controlling load combination.
- Select a load combination in the spreadsheet by clicking on it.
The locally (Mumaj, Mumin) and globally (Muxx, Muyy) oriented required moments for the selected load combination is then displayed below the spreadsheet.
- Once the Section cut has been selected and a load combo chosen, you can view the wall stresses from RAM Frame.
- At the bottom of the graphics screen select the show/hide mesh button. Then click the next one called mesh options.
- Notice that the wall now has a stress contour.
- In the mesh options menu you will see several stress types to select from. Take this opportunity to switch between them and see the behavior of the program. The stresses correspond to the load combos at a section cut, so changing the section cut and combo will yield different results.
- Select Interaction Surface from the front row of tabs.
The axial verses flexural plot that is shown corresponds to the angle resulting from Mumaj and Mumin for the selected load combination, referred to as the β angle.
Review Shear Design Results:
- Select Shear from row of tabs.
Review the boundary Element Design Results:
- Select Boundary Elements from row of tabs.
- Select the Tie/Link Design tab for information about the Tie design.
- Further information on boundary element design can be found in the shear wall manual.
Modifying the Design
Design wall group 3 in a similar fashion to Wall Group 1 by using the View/Update command. Notice that only the 2 user assigned section cuts are available for display.
- Select the elevation view button in the toolbar above the 3D view window.
- Select a wall in the Wall Design Group to indicate the elevation view to display. Note that, just as in the main program, the zoom, pan and rotate commands can be used to adjust the view on the screen. See the Concrete Shear Wall manual for more details.
- From the mouse tool bar button, select Mouse Selects Section Cut
- Select horizontal section cut SC3H:2
- Display the wall stresses for the controlling load combo, or display the reinforcing for the walls using the reinforcing button next to the show/hide mesh button.
- Select the Reinforcing tab.
- Change to Reinforcing select mode by using the drop down menu shown in the figure below.
- Select any of the vertical reinforcing bars in the upper wall section. It will be highlighted in light gray and the bar will be selected in the table on the right.
- Change the bar size to #11.
Note that the Section Cuts for the Wall Panel to which the bar belongs have turned yellow, indicating that the design is not current and needs to be run again.
- Make the same change in bar size to the next four cells directly below.
NOTE: When a new cell is selected, the bar is highlighted in the 3D view window.
- Click [Analyze]
Review the Design Results
- Select the 3D View button from the toolbar.
- Select Mouse Selects Section Cut
- Select horizontal section cut SC3H:2
- Click [View Summary] to review the design report. (Additional reports are available from the Reports menu).
- Click [Close] to exit View/Update
This completes the Tutorial for RAM Concrete. Proceed to the next section in order to work the RAM Foundation Tutorial.
- Continue to RAM Foundation Tutorial
- Go back to RAM Concrete Column Tutorial
- Up to the RAM Structural System Tutorial

== Exercise ==
Copy the lines further down from the one with "H26 -2.170" on.

== Given ==
____________
Calculated positions (Å), displacements from the relaxed shape (Å), forces (eV/Å, ±0.009) and work on the way back, half of force times distance (eV), distorted molecules. Atoms in the order of the SMILES, hydrogens last

Cc1ccc(/C(CN(C)C)=N/O)cc1

atom x y z dx dy dz Fx Fy Fz work
C1 -0.332 -0.146 -4.756 0.010 0.080 0.010 -0.683 -3.344 0.554 0.134
C2 -0.027 -0.025 -3.298 -0.028 0.011 0.019 1.038 1.642 2.201 -0.015
C3 -0.646 -0.766 -2.262 -0.052 0.051 0.068 1.098 -0.746 -1.354 0.094
C4 -0.223 -0.728 -0.894 0.071 -0.097 0.091 -2.700 -0.248 -4.152 0.273
C5 0.563 0.269 -0.578 -0.055 -0.080 0.013 4.838 5.574 1.050 0.349
C6 0.870 0.522 0.848 -0.080 -0.012 0.009 2.604 5.389 -2.492 0.148
C7 0.592 -0.598 1.681 -0.004 -0.056 -0.152 -3.484 10.320 9.253 0.985
N8 -0.918 -0.655 2.219 -0.092 -0.120 0.054 3.350 8.430 -6.141 0.826
C9 -1.231 0.666 2.891 -0.031 -0.021 0.029 3.322 -2.542 -3.541 0.076
C10 -0.985 -1.716 2.926 0.148 -0.026 -0.063 -6.440 -4.610 5.317 0.584
N11 1.539 1.797 1.105 -0.016 0.171 -0.037 -3.099 -6.799 1.304 0.581
O12 1.876 1.738 2.574 0.034 0.014 0.064 -0.010 1.278 -2.377 0.067
C13 1.279 1.206 -1.529 0.060 0.070 0.050 -3.179 -3.324 -2.801 0.282
C14 0.966 1.012 -2.926 0.053 0.069 -0.009 -0.443 -0.455 1.054 0.032
H15 0.595 0.192 -5.268 0.105 0.137 0.140 -1.095 -0.554 -0.345 0.120
H16 -1.249 0.389 -5.004 -0.051 -0.001 0.042 0.340 0.276 -0.303 0.015
H17 -0.643 -1.342 -4.888 -0.041 -0.078 0.087 1.174 3.070 -0.345 0.159
H18 -1.335 -1.547 -2.597 -0.029 0.034 0.016 0.025 0.289 0.278 -0.007
H19 -0.833 -1.193 -0.188 -0.038 0.033 0.047 -0.465 -1.035 1.141 -0.019
H20 0.782 -1.400 1.337 -0.043 0.106 -0.040 2.342 -10.335 -4.858 0.501
H21 1.147 -0.457 2.647 -0.076 -0.022 -0.080 -0.017 -0.328 -0.736 -0.034
H22 -0.649 0.797 3.701 0.023 0.001 -0.119 1.928 0.406 3.073 0.160
H23 -2.175 0.659 3.080 0.097 -0.014 0.029 -5.912 -0.475 1.796 0.257
H24 -1.145 1.525 2.287 -0.177 -0.027 0.041 0.805 0.610 -1.355 0.107
H25 -0.975 -2.598 2.322 -0.075 0.007 -0.122 0.792 -0.940 0.170 0.043
H26 -2.170 -1.698 3.277 0.025 -0.007 0.048 2.046 -0.603 -0.634 -0.012
H27 -0.617 -1.705 3.939 -0.052 -0.012 0.007 1.515 -0.557 0.434 0.035
H28 2.330 2.577 2.431 0.028 0.013 -0.121 0.326 0.031 1.368 0.078
H29 1.960 1.956 -1.251 0.026 0.065 0.035 0.592 0.563 0.721 -0.039
H30 1.418 1.631 -3.789 0.022 0.074 -0.122 -0.605 -0.986 1.722 0.148

Sum of the work: 5.929 eV. Energy above the relaxed shape: 5.944 eV

N#CC(=O)CC(=O)CO

atom x y z dx dy dz Fx Fy Fz work
N1 1.764 2.961 0.299 -0.035 0.032 -0.006 0.204 -2.585 -1.773 0.040
C2 1.823 1.913 -0.263 0.001 0.045 -0.106 -0.324 1.124 2.924 0.130
C3 1.935 0.383 -0.632 0.079 -0.102 0.038 -0.829 6.077 -2.368 0.388
O4 2.605 0.294 -1.615 0.019 0.110 -0.040 0.668 -2.365 -0.293 0.118
C5 0.993 -0.442 0.072 0.053 0.036 0.032 -5.358 -2.247 -9.392 0.333
C6 -0.596 -0.174 -0.069 -0.084 -0.038 0.157 18.991 17.580 -18.022 2.546
O7 -0.823 0.757 -1.106 0.010 0.107 -0.018 0.075 -4.538 5.201 0.289
C8 -1.384 -0.785 0.497 0.171 0.034 -0.126 -18.991 -14.454 15.634 2.854
O9 -2.798 -0.599 0.192 0.048 -0.091 -0.007 2.069 2.114 -2.562 0.038
H10 1.018 -1.419 -0.362 -0.126 0.065 -0.034 0.635 -0.964 0.319 0.077
H11 1.252 -0.346 0.926 0.119 0.112 -0.189 2.876 0.123 11.278 0.888
H12 -1.275 -1.982 0.686 0.112 -0.082 0.104 0.323 2.680 -0.623 0.124
H13 -1.369 -0.427 1.682 0.021 0.080 0.022 0.519 -0.739 -2.175 0.048
H14 -2.666 0.121 -0.564 0.089 -0.052 -0.085 -0.860 -1.808 1.852 0.070

Sum of the work: 7.942 eV. Energy above the relaxed shape: 6.885 eV
____________

== Solution ==
H26 -2.170 -1.698 3.277 0.025 -0.007 0.048 2.046 -0.603 -0.634 -0.012
H27 -0.617 -1.705 3.939 -0.052 -0.012 0.007 1.515 -0.557 0.434 0.035
H28 2.330 2.577 2.431 0.028 0.013 -0.121 0.326 0.031 1.368 0.078
H29 1.960 1.956 -1.251 0.026 0.065 0.035 0.592 0.563 0.721 -0.039
H30 1.418 1.631 -3.789 0.022 0.074 -0.122 -0.605 -0.986 1.722 0.148

Sum of the work: 5.929 eV. Energy above the relaxed shape: 5.944 eV

N#CC(=O)CC(=O)CO

atom x y z dx dy dz Fx Fy Fz work
N1 1.764 2.961 0.299 -0.035 0.032 -0.006 0.204 -2.585 -1.773 0.040
C2 1.823 1.913 -0.263 0.001 0.045 -0.106 -0.324 1.124 2.924 0.130
C3 1.935 0.383 -0.632 0.079 -0.102 0.038 -0.829 6.077 -2.368 0.388
O4 2.605 0.294 -1.615 0.019 0.110 -0.040 0.668 -2.365 -0.293 0.118
C5 0.993 -0.442 0.072 0.053 0.036 0.032 -5.358 -2.247 -9.392 0.333
C6 -0.596 -0.174 -0.069 -0.084 -0.038 0.157 18.991 17.580 -18.022 2.546
O7 -0.823 0.757 -1.106 0.010 0.107 -0.018 0.075 -4.538 5.201 0.289
C8 -1.384 -0.785 0.497 0.171 0.034 -0.126 -18.991 -14.454 15.634 2.854
O9 -2.798 -0.599 0.192 0.048 -0.091 -0.007 2.069 2.114 -2.562 0.038
H10 1.018 -1.419 -0.362 -0.126 0.065 -0.034 0.635 -0.964 0.319 0.077
H11 1.252 -0.346 0.926 0.119 0.112 -0.189 2.876 0.123 11.278 0.888
H12 -1.275 -1.982 0.686 0.112 -0.082 0.104 0.323 2.680 -0.623 0.124
H13 -1.369 -0.427 1.682 0.021 0.080 0.022 0.519 -0.739 -2.175 0.048
H14 -2.666 0.121 -0.564 0.089 -0.052 -0.085 -0.860 -1.808 1.852 0.070

Sum of the work: 7.942 eV. Energy above the relaxed shape: 6.885 eV